Livingston Parish School Board members include, from left to right, Katelyn Lockhart Cockerham, Brad Sharp, Jeff Frizell, Bradley Harris, Cecil Harris (president), Steve Link, Jeff Cox (vice president), Dr. Ron McMorris, and Kellee Dickerson.
Those new and returning members of the Livingston Parish School Board took their oath of office on Jan. 5 to begin their term, which runs from 2023 through 2027.
The four new members include Jeff Frizell, District 3, who ran unopposed; Katelyn Lockhart Cockerham, District 7; Dr. Ronald McMorris, District 8; and Stephen Link, District 9. Returning to office are Brad Sharp, District 1; Kellee Dickerson, District 2; Bradley Harris, District 4; Cecil Harris, District 5; and Jeffery Cox, District 6.
The new board members, after taking their oath of office, presided over their first meeting, which included the election of the board president and vice president. Cecil Harris was elected board president and Cox was named board vice president. Both votes were unanimous.
Livingston Parish school leaders will hold five public meeting in February to provide information and answer questions on the Livingston Parish Education Facilities Improvement District’s (EFID) proposal to utilize a parish-wide 1-cent sales tax to fund much-needed pay raises for all district employees.
The school funding proposition will be on the March 25 ballot, with early voting from March 11-18.
The 1-cent sales tax proposal is projected to raise $24 million each year in recurring revenue, allowing the district to give a 10-percent across-the-board pay raise to employees, or a minimum increase of $2,500 per employee. The 1-cent sales tax would NOT apply to purchases made on groceries, prescriptions and gasoline, and all funds will be dedicated to paying salaries.
Public meetings on the Livingston 1-Cent Funding Proposition will be held as follows:
- Feb. 7 at 5:30 p.m. at the Denham Springs High School cafeteria
[simulation data, not part of this page]
____________
Relaxed crystal structures (calculated, ±0.05 eV per atom)

### Be2RuRh
Space group C2/m (No. 12), 8 atoms in the conventional cell
Cell: a = 7.259 Å, b = 2.653 Å, c = 4.726 Å, β = 100.96 °
Be ×4 at 0.2519 0.5000 0.7517; neighbours 3 Ru at 2.34–2.39 Å, 3 Rh at 2.35 Å
Ru ×2 at 0.5000 0.5000 0.5000; neighbours 6 Be at 2.34–2.39 Å, 2 Ru at 2.65 Å, 4 Rh at 2.71 Å
Rh ×2 at 0.5000 0.0000 0.0000; neighbours 6 Be at 2.35 Å, 2 Rh at 2.65 Å, 4 Ru at 2.71 Å
Volume 44.7 Å³ per formula unit, formation energy -0.61 eV per formula unit

### AgGdW2O8
Space group C2/m (No. 12), 48 atoms in the conventional cell
Cell: a = 9.933 Å, b = 10.732 Å, c = 7.226 Å, β = 127.14 °
Gd ×4 at 0.0000 0.6928 0.0000; neighbours 8 O at 2.31–2.50 Å
Ag ×4 at 0.1896 0.5000 0.5160; neighbours 4 O at 2.35–2.69 Å
W ×4 at 0.7069 0.5000 0.9693; neighbours 6 O at 1.77–2.13 Å
W ×4 at 0.0000 0.8349 0.5000; neighbours 6 O at 1.77–2.20 Å
O ×8 at 0.7243 0.6237 0.7537; neighbours 2 W at 1.89–2.13 Å, 1 Gd at 2.31 Å
O ×8 at 0.9496 0.7348 0.6440; neighbours 1 W at 1.77 Å, 1 Gd at 2.35 Å
O ×8 at 0.3279 0.3710 0.9109; neighbours 1 W at 1.77 Å, 1 Gd at 2.38 Å, 1 Ag at 2.69 Å
O ×4 at 0.4785 0.5000 0.6618; neighbours 3 W at 2.00–2.20 Å, 1 Ag at 2.39 Å
O ×4 at 0.0604 0.5000 0.8666; neighbours 1 W at 1.85 Å, 1 Ag at 2.35 Å, 2 Gd at 2.50 Å
Volume 153.5 Å³ per formula unit, formation energy -29.05 eV per formula unit
____________
-- end --
- Feb. 7 at 7 p.m. at the Live Oak High School cafeteria
- Feb. 13 at 5:30 p.m. at the Albany High School cafeteria
- Feb. 13 at 7 p.m. at the Springfield High School library
- Feb. 15 at 6 p.m. at the Walker High School gymnasium, in conjunction with the school’s scheduling fair.
Next comes a data listing. The text continues afterwards.
/*
Relaxed crystal structures (computed, ±1.2 kcal/mol per atom)

Ba2CuS2O2
Space group P4/mmm (No. 123), 7 atoms in the conventional cell
Cell: a = 4.083 Å, c = 8.379 Å
Ba ×2 at 0.0000 0.0000 0.7179; neighbours 4 O at 2.74 Å, 4 S at 3.17 Å
Cu ×1 at 0.5000 0.5000 0.5000; neighbours 4 O at 2.04 Å
S ×2 at 0.5000 0.5000 0.8747; neighbours 1 S at 2.10 Å, 4 Ba at 3.17 Å
O ×2 at 0.5000 0.0000 0.5000; neighbours 2 Cu at 2.04 Å, 4 Ba at 2.74 Å
Volume 139.7 Å³ per formula unit, formation energy −290 kcal/mol

LiVF6
Space group Fm-3m (No. 225), 32 atoms in the conventional cell
Cell: a = 7.513 Å
Li ×4 at 0.0000 0.5000 0.0000; neighbours 6 F at 1.99 Å
V ×4 at 0.0000 0.0000 0.0000; neighbours 6 F at 1.77 Å
F ×24 at 0.0000 0.7647 0.0000; neighbours 1 V at 1.77 Å, 1 Li at 1.99 Å
Volume 106.0 Å³ per formula unit, formation energy −514 kcal/mol

PmN
Space group Fm-3m (No. 225), 8 atoms in the conventional cell
Cell: a = 5.054 Å
Pm ×4 at 0.5000 0.5000 0.5000; neighbours 6 N at 2.53 Å
N ×4 at 0.0000 0.0000 0.0000; neighbours 6 Pm at 2.53 Å
Volume 32.3 Å³ per formula unit, formation energy −76 kcal/mol

Pr3NS3
Space group Pnma (No. 62), 28 atoms in the conventional cell
Cell: a = 11.944 Å, b = 4.038 Å, c = 12.859 Å
Pr ×4 at 0.0928 0.7500 0.3755; neighbours 1 N at 2.28 Å, 6 S at 2.82–3.51 Å
Pr ×4 at 0.0354 0.7500 0.8493; neighbours 2 N at 2.37 Å, 6 S at 2.84–3.72 Å
Pr ×4 at 0.7296 0.7500 0.3689; neighbours 1 N at 2.30 Å, 6 S at 2.84–3.09 Å
S ×4 at 0.8555 0.7500 0.0026; neighbours 6 Pr at 2.84–3.51 Å
S ×4 at 0.7337 0.2500 0.2035; neighbours 6 Pr at 2.82–3.72 Å
S ×4 at 0.4241 0.2500 0.1063; neighbours 6 Pr at 2.86–3.16 Å
N ×4 at 0.0524 0.7500 0.2022; neighbours 4 Pr at 2.28–2.37 Å
Volume 155.0 Å³ per formula unit, formation energy −362 kcal/mol
*/
For more information on the Livingston 1-Cent Funding Proposition, visit Livingston1cent.com.
One of the last actions taken in December 2022 by the outgoing school board was the passage of a resolution opposing critical race theory and “other race-based training.” The resolution passed without opposition or public comment.
“Pertinent instruction regarding history of racism and inequality in America should not purport to deliberately undermine race groups, student/family values, religious beliefs, or founding principles,” the Livingston Parish School Board resolution says.
The text also underscores that teachers and other adults employed in the district should not engage in any type of academic materials not explicitly approved by the school board, adding that “political activism has no place in the professional development for teachers, administrators, or other employees and likewise has no place in the instruction given to the children entrusted to our care by the parents of this parish.”
“Our action was to ease the minds of many concerned parents,” said Dr. Devin Gregoire, who made the motion to pass the resolution. “It’s more of a preventative measure. We already had been looking to avoid those pitfalls in our curriculum. We just wanted to put something down as policy to alleviate fears from the parents.”
Parents who wish to apply for pre-kindergarten for their child in the upcoming school year should visit applytolppsearlychildhood.com to access the application form and upload the required documents.
Required documentation must be submitted electronically during one of three application rounds – (1) Feb. 1 to May 1, (2) May 16 to June 15, or (3) June 20 and beyond. Parents of Pre-K applicants must upload copies of a certified birth certificate, Social Security card, immunization record, parent/guardian ID, proof of residency (utility bills) and proof of income for every adult in the household.
Parents of Pre-K students needing assistance with their application can visit their child’s home-based school on March 30 between the hours of 12:30 p.m. and 2 p.m. Hours for Albany Lower Elementary are 9 a.m. to 1 p.m.
Parents of children who will enter Kindergarten in the upcoming school year and who are not currently enrolled in a Pre-K class in Livingston Parish Public Schools should go to www.lpsb.org and click the “Parent Resources” tab to access the registration form and online portal for uploading documents. That portal opens on March 6. The documents required to be electronically submitted include a certified birth certificate, Social Security card, immunization records, parent/guardian ID, and proof of residency (utility bills). A child must have turned 5 years old on or before Sept. 30, 2023, to be eligible to register for kindergarten.
Parents of incoming Kindergarten students will be able to visit their child’s home-based school on March 30 between the hours of 9 a.m. and 11:30 a.m. Those parents visiting Albany Lower Elementary can visit from 9 a.m. to 1 p.m.